Enthalpies of isomers of C6H8N2O2 (calculated, gas phase, 298.15 K, ±0.009 eV)

isomer,enthalpy above the lowest of these (eV)
N#C[C@H]1C[C@@H](CN)C(=O)O1,0.037
N#C[C@H]1C[C@H](CN)C(=O)O1,0.000

Give each line above that contains "Enthalpies".

Enthalpies of isomers of C6H8N2O2 (calculated, gas phase, 298.15 K, ±0.009 eV)

He lifted a hand in the air. “Don’t fuckin’ hit me with that again. Jesus. I think you fried my nipple off.”

“Answer me!”

He grabbed onto her open door and began to pull himself up.

She pressed the button again on the stun gun and jabbed it in his direction.

He let the door go and stumbled back, falling on his ass. “Christ, woman!”

“I’m calling the police.”

“The fuck you are. There’s no fuckin’ coverage out here.” He kept rubbing at this chest. “Goddamn it. I might be maimed for life.”

“Answer my question. Did Billy Warren send you?”

He got onto his knees and pushed himself to his feet, this time at a safe distance from her car. “No. Put that damn thing down.”

“Fuck you. You don’t tell me what to do. I want to know why you’re following me. Start talking or I’m going to shove this against your balls and make some fried oysters.”

His hand automatically covered his crotch and he took another step backwards, almost tripping again. He caught himself and lifted a palm out. “Christ, give me a sec to unscramble my brain.” He blew out a breath, ran both hands down his face and then stared at her. “Was comin’ to make sure you were all right since you hit a goddamn tree.”

“I hit the tree because of you!” she shouted.

“You hit the fuckin’ tree ‘cause you swerved to avoid that damn deer!” he shouted back.

“I wouldn’t have had to avoid the damn deer if you weren’t following me.”

He shook his head. “For fuck’s sake,” he muttered. “Put that thing down and I’ll explain.”

“No. I have no idea who you are and why you’re here. This is staying in my hand while you explain. Start explaining and quickly.”

Chapter Four

Deacon might have to blow his whole load right there on the side of the road. In the dark. In the woods. He would need to reveal why he was in town and who he was. He wasn’t thrilled about doing it. But if the woman who just shocked the shit out of him was R. Ackerson, then, if anyone should know the truth, it would be her.

He winced. His nipple still felt as if it was on fire.

“You live back there?” He tilted his head in the direction from where they came. He figured he’d been made when she blew right past her own driveway.

“First of all, why would I ever tell you where I live? And secondly, you’re supposed to be explaining, not asking me questions.”

“I need the answer to my question first.”

“So you can use that information against me?”

“Yeah, just like a fuckin’ lawyer does,” he muttered.

Her mouth dropped open, then it snapped shut. “How do you know who I am?”

“Just puttin’ the pieces together.”

“What pieces?” she asked, her eyes narrowed on him. He couldn’t see the color since the only light came from the interior of her fancy BMW whatever-the-fuck-it-was. But he had noticed they were green when he talked to her back at the bar.

He had plenty of time to check her out while she checked him out. In those few minutes when he stood by her table, she had assessed him thoroughly and also made a judgement about him because of his looks.

He couldn’t admit he followed her back to her office because that might shut her down before she even opened up. He had to choose his words carefully.

And stay clear of that fucking stun gun.

“If you live in that house up on that mountain, then I’m looking for the woman staying there. Reilly Porter.”

Her grip tightened on the stun gun which she still held out in front of her, probably in case he lunged at her.

He would love to lunge at her, grab that fucking thing and whip it out into the woods.

“I have no idea who that is,” she lied.

If he didn’t know better, he might believe her. But she was a lawyer and lawyers could lie their asses off and sound believable.

But then, so could he.

“She’s hidin’ out on a property owned by R. Ackerson, LLC. A company owned by you.”

She stared at him, her face a blank mask. She was checking to see how confident he was on his information.

He couldn’t be one hundred percent sure Reese Ackerson was R. Ackerson, but his gut instinct told him she was. It wasn’t a common last name, and there was no other reason to be traveling that dark, desolate mountain road late at night unless she lived on it.

“How do you know my name?”

“Bambi called it out when you walked into the bar.”

“No, my last name.”

“I asked Bambi.” If she was going to lie, so was he. Singed tit for tat.

“Before or after you approached my table?”

Fuck. “Does it matter?”

“Did you know who I was before you approached my table?” she asked in a commanding voice. Probably the same one she used in the courtroom. The “tell me the truth or else” tone. It was actually kind of hot.